Input:
=====
## ZrSn polymorphs (calculated, from a machine-learned potential, ±1.3 kJ/mol)

1) Pmmn, 45.7 Å³ per formula unit, energy above the lowest 36.1 kJ/mol; a = 5.215 Å, b = 12.806 Å, c = 5.472 Å; origin choice 2
   Zr (0.750, 0.866, 0.840): 7 Sn at 2.97–3.21 Å, 5 Zr at 2.98–3.33 Å
   Zr (0.750, 0.991, 0.339): 6 Sn at 2.99–3.34 Å, 6 Zr at 3.16–3.33 Å
   Sn (0.750, 0.750, 0.337): 6 Zr at 3.08–3.13 Å, 6 Sn at 3.38–3.39 Å
   Sn (0.750, 0.098, 0.829): 7 Zr at 2.97–3.21 Å, 3 Sn at 3.09–3.38 Å
   Sn (0.750, 0.250, 0.267): 6 Zr at 3.06–3.34 Å, 4 Sn at 3.09–3.39 Å
2) P2_1/m, 45.9 Å³ per formula unit, energy above the lowest 31.8 kJ/mol; a = 7.711 Å, b = 4.529 Å, c = 8.469 Å, β = 111.3 °
   Zr (0.349, 0.750, 0.470): 6 Sn at 2.96–3.35 Å, 6 Zr at 3.16–3.57 Å
   Zr (0.015, 0.250, 0.871): 7 Sn at 2.97–3.19 Å, 7 Zr at 3.08–4.37 Å
   Zr (0.965, 0.250, 0.369): 5 Sn at 3.01–3.13 Å, 9 Zr at 3.08–4.37 Å
   Sn (0.320, 0.750, 0.992): 5 Sn at 3.04–3.36 Å, 4 Zr at 3.05–3.19 Å
   Sn (0.726, 0.750, 0.770): 7 Zr at 2.96–3.09 Å, 2 Sn at 3.14 Å
   Sn (0.680, 0.750, 0.301): 7 Zr at 3.04–3.35 Å, 3 Sn at 3.04–3.36 Å
3) Pbcm, 44.9 Å³ per formula unit, energy above the lowest 42.8 kJ/mol; a = 6.756 Å, b = 15.317 Å, c = 5.212 Å
   Zr (0.884, 0.346, 0.250): 7 Sn at 2.99–3.41 Å, 7 Zr at 3.17–3.92 Å
   Zr (0.364, 0.339, 0.250): 7 Sn at 2.95–3.56 Å, 7 Zr at 3.12–3.78 Å
   Zr (0.620, 0.330, 0.750): 6 Sn at 2.98–3.70 Å, 8 Zr at 3.12–3.58 Å
   Sn (0.874, 0.490, 0.750): 5 Zr at 2.98–3.41 Å, 7 Sn at 3.08–3.42 Å
   Sn (0.380, 0.498, 0.750): 7 Zr at 2.99–3.70 Å, 7 Sn at 3.07–3.42 Å
   Sn (0.119, 0.320, 0.750): 8 Zr at 2.95–3.39 Å, 4 Sn at 3.08–3.38 Å
4) C2/m, 43.9 Å³ per formula unit, energy above the lowest 0.0 kJ/mol; a = 5.018 Å, b = 4.165 Å, c = 4.203 Å, β = 90.4 °
   Zr (0.500, 0.500, 0.500): 8 Sn at 2.96–3.28 Å, 8 Zr at 3.26–4.20 Å
   Sn (0.000, 0.500, 0.000): 8 Zr at 2.96–3.28 Å, 4 Sn at 3.26 Å


## ZrTe polymorphs

a) P6_3/mmc, 46.9 Å³ per formula unit, energy above the lowest 14.1 kJ/mol; a = 3.719 Å, c = 7.826 Å
   Zr (0.000, 0.000, 0.000): 6 Te at 2.90 Å, 8 Zr at 3.72–3.91 Å
   Te (0.333, 0.667, 0.250): 6 Zr at 2.90 Å

b) P6_3/mmc, 47.6 Å³ per formula unit, energy above the lowest 56.7 kJ/mol; a = 3.713 Å, c = 7.978 Å
   Zr (0.333, 0.667, 0.250): 6 Te at 2.93 Å, 6 Zr at 3.71 Å
   Te (0.000, 0.000, 0.000): 6 Zr at 2.93 Å

c) P-6m2, 47.0 Å³ per formula unit, energy above the lowest 0.0 kJ/mol; a = 3.750 Å, c = 3.858 Å
   Zr (0.333, 0.667, 0.500): 6 Te at 2.90 Å, 8 Zr at 3.75–3.86 Å
   Te (0.667, 0.333, 0.000): 6 Zr at 2.90 Å
=====

To do:
Copy the lines further up from the one with "0.770):" on.

Result:
   Sn (0.726, 0.750, 0.770): 7 Zr at 2.96–3.09 Å, 2 Sn at 3.14 Å
   Sn (0.680, 0.750, 0.301): 7 Zr at 3.04–3.35 Å, 3 Sn at 3.04–3.36 Å
3) Pbcm, 44.9 Å³ per formula unit, energy above the lowest 42.8 kJ/mol; a = 6.756 Å, b = 15.317 Å, c = 5.212 Å
   Zr (0.884, 0.346, 0.250): 7 Sn at 2.99–3.41 Å, 7 Zr at 3.17–3.92 Å
   Zr (0.364, 0.339, 0.250): 7 Sn at 2.95–3.56 Å, 7 Zr at 3.12–3.78 Å
   Zr (0.620, 0.330, 0.750): 6 Sn at 2.98–3.70 Å, 8 Zr at 3.12–3.58 Å
   Sn (0.874, 0.490, 0.750): 5 Zr at 2.98–3.41 Å, 7 Sn at 3.08–3.42 Å
   Sn (0.380, 0.498, 0.750): 7 Zr at 2.99–3.70 Å, 7 Sn at 3.07–3.42 Å
   Sn (0.119, 0.320, 0.750): 8 Zr at 2.95–3.39 Å, 4 Sn at 3.08–3.38 Å
4) C2/m, 43.9 Å³ per formula unit, energy above the lowest 0.0 kJ/mol; a = 5.018 Å, b = 4.165 Å, c = 4.203 Å, β = 90.4 °
   Zr (0.500, 0.500, 0.500): 8 Sn at 2.96–3.28 Å, 8 Zr at 3.26–4.20 Å
   Sn (0.000, 0.500, 0.000): 8 Zr at 2.96–3.28 Å, 4 Sn at 3.26 Å


## ZrTe polymorphs

a) P6_3/mmc, 46.9 Å³ per formula unit, energy above the lowest 14.1 kJ/mol; a = 3.719 Å, c = 7.826 Å
   Zr (0.000, 0.000, 0.000): 6 Te at 2.90 Å, 8 Zr at 3.72–3.91 Å
   Te (0.333, 0.667, 0.250): 6 Zr at 2.90 Å

b) P6_3/mmc, 47.6 Å³ per formula unit, energy above the lowest 56.7 kJ/mol; a = 3.713 Å, c = 7.978 Å
   Zr (0.333, 0.667, 0.250): 6 Te at 2.93 Å, 6 Zr at 3.71 Å
   Te (0.000, 0.000, 0.000): 6 Zr at 2.93 Å

c) P-6m2, 47.0 Å³ per formula unit, energy above the lowest 0.0 kJ/mol; a = 3.750 Å, c = 3.858 Å
   Zr (0.333, 0.667, 0.500): 6 Te at 2.90 Å, 8 Zr at 3.75–3.86 Å
   Te (0.667, 0.333, 0.000): 6 Zr at 2.90 Å